[To do]
How many lines further down contain "Relaxed"?

[Input]
~~~
Relaxed crystal structures (calculated, machine-learned potential, ±0.03 eV/atom)

Mg2Ti5P6O24
Space group P-1 (No. 2), 37 atoms in the conventional cell
Cell: a = 6.432 Å, b = 7.911 Å, c = 9.340 Å, α = 104.63 °, β = 108.72 °, γ = 101.15 °
Mg ×2 at 0.2943 0.3122 0.7929
Ti ×2 at 0.0483 0.2215 0.0229
Ti ×2 at 0.5974 0.0374 0.3881
Ti ×1 at 0.0000 0.5000 0.5000
P ×2 at 0.2227 0.6411 0.2697
P ×2 at 0.0678 0.0842 0.3272
P ×2 at 0.6051 0.2762 0.1351
O ×2 at 0.3854 0.2932 0.0137
O ×2 at 0.2013 0.4414 0.2039
O ×2 at 0.5352 0.1382 0.2101
O ×2 at 0.7353 0.4666 0.2724
O ×2 at 0.0451 0.0393 0.1503
O ×2 at 0.7536 0.2298 0.0439
O ×2 at 0.2901 0.0466 0.4162
O ×2 at 0.5529 0.2461 0.7283
O ×2 at 0.0779 0.2807 0.4036
O ×2 at 0.1363 0.0460 0.6676
O ×2 at 0.0142 0.6859 0.1661
O ×2 at 0.2242 0.6857 0.4416
Volume 415.5 Å³ per formula unit, formation energy −2.869 eV/atom

MgTi2P2O10
Space group P1 (No. 1), 30 atoms in the conventional cell
Cell: a = 6.681 Å, b = 6.685 Å, c = 8.836 Å, α = 102.17 °, β = 102.16 °, γ = 115.82 °
Mg ×1 at 0.5456 0.0411 0.5570
Mg ×1 at 0.2917 0.2986 0.0576
Ti ×1 at 0.8901 0.6088 0.2639
Ti ×1 at 0.3377 0.6057 0.7342
Ti ×1 at 0.8563 0.0879 0.2341
Ti ×1 at 0.8584 0.6393 0.7637
P ×1 at 0.0313 0.0333 0.5766
P ×1 at 0.7007 0.2030 0.9158
P ×1 at 0.4536 0.4522 0.4158
P ×1 at 0.2834 0.7807 0.0766
O ×1 at 0.5818 0.5489 0.2997
O ×1 at 0.6618 0.6669 0.8428
O ×1 at 0.3054 0.5839 0.9661
O ×1 at 0.7960 0.3298 0.7986
O ×1 at 0.2160 0.2445 0.2917
O ×1 at 0.4264 0.6447 0.5250
O ×1 at 0.0704 0.5743 0.6581
O ×1 at 0.8263 0.8214 0.1583
O ×1 at 0.9167 0.4118 0.3428
O ×1 at 0.1594 0.6768 0.1897
O ×1 at 0.2464 0.2747 0.6817
O ×1 at 0.4926 0.9650 0.7928
O ×1 at 0.9266 0.9077 0.6887
O ×1 at 0.1469 0.8663 0.9694
O ×1 at 0.1187 0.8981 0.4697
O ×1 at 0.8943 0.1767 0.0249
O ×1 at 0.8349 0.0555 0.4659
O ×1 at 0.6204 0.3374 0.0292
O ×1 at 0.5250 0.9960 0.1809
O ×1 at 0.5868 0.3707 0.5289
Volume 163.1 Å³ per formula unit, formation energy −2.878 eV/atom

MgTi3P3O13
Space group P-1 (No. 2), 40 atoms in the conventional cell
Cell: a = 6.401 Å, b = 7.551 Å, c = 9.991 Å, α = 99.70 °, β = 91.87 °, γ = 91.39 °
Mg ×2 at 0.1977 0.3850 0.8247
Ti ×2 at 0.7318 0.6500 0.7899
Ti ×2 at 0.7846 0.2008 0.5720
Ti ×1 at 0.5000 0.0000 0.0000
Ti ×1 at 0.0000 0.0000 0.0000
P ×2 at 0.7368 0.7759 0.4944
P ×2 at 0.7683 0.2700 0.2406
P ×2 at 0.2554 0.6751 0.1096
O ×2 at 0.2591 0.6307 0.2548
O ×2 at 0.4740 0.2026 0.5707
O ×2 at 0.7870 0.2258 0.3805
O ×2 at 0.4502 0.7885 0.0932
O ×2 at 0.2633 0.3612 0.4104
O ×2 at 0.2487 0.1215 0.0976
O ×2 at 0.9507 0.2274 0.9042
O ×2 at 0.8174 0.9582 0.5787
O ×2 at 0.9540 0.3825 0.2041
O ×2 at 0.4135 0.6077 0.7812
O ×2 at 0.2563 0.4869 0.0247
O ×2 at 0.1075 0.2752 0.6217
O ×2 at 0.2471 0.9067 0.8656
Volume 237.8 Å³ per formula unit, formation energy −2.862 eV/atom
~~~

[Result]
1